If you are interested in making your own vertical axis wind turbine (VAWT) generator, then the first thing to consider is the turbine blades. Back in 2010 when we first published this article, a vendor on ebay was selling a kit of VAWT blades for a Savonius type wind turbine generator. An image of the completed kit is shown below, but unfortunately these are no longer available. The blade set was designed to be fitted onto a suitable permanent magnet generator or stepper motor to make a functional wind turbine generator.

These VAWT blades were made from lightweight aluminium sheet with a 1.000″ diameter hub fitted to the centre. The hub could be connected to the generator/motor by screwing it directly to the generator/motor shaft.
This kit sold well for a period with prices reaching up to £40 plus £6.50 for UK postage.

Sadly, at the time of updating this article (January 2014) no-one is selling DIY VAWT blade sets of this type. Every now and the a commercial blade set is offered for sale such as the Sea Hawk blade set (and additional components) pictured above offered for £250 (compared to the retail price of over US$1000).
Hopefully the image of the DIY blade set can still be used as an inspiration for anyone with metalworking skills who would like to make their own VAWT wind turbine.
How Much Power Can These VAWT Blades Generate
(calculated results from elsewhere)
'''
## Computed geometry and vibrations (gas phase, Å, at the energy minimum)

### N#C[C@]12S[C@@H](CCC(N)=O)C[C@H]1CC[C@]2(CN)[N+](=O)[O-], C12H18N4O3S

Vibrational wavenumbers, cm⁻¹: 34, 37, 49, 54, 75, 96, 113, 125, 135, 151, 163, 192, 208, 217, 248, 277, 300, 331, 362, 376, 386, 392, 421, 434, 441, 479, 516, 524, 536, 552, 566, 590, 599, 630, 650, 700, 749, 754, 803, 806, 837, 870, 886, 893, 930, 948, 971, 987, 999, 1026, 1030, 1054, 1062, 1079, 1092, 1107, 1124, 1133, 1140, 1171, 1183, 1202, 1222, 1227, 1247, 1280, 1292, 1313, 1326, 1332, 1339, 1344, 1354, 1357, 1369, 1391, 1409, 1416, 1428, 1483, 1485, 1492, 1495, 1500, 1512, 1612, 1634, 1670, 1767, 2275, 3016, 3034, 3039, 3047, 3055, 3067, 3072, 3088, 3094, 3107, 3119, 3124, 3124, 3133, 3523, 3577, 3618, 3708
Zero-point energy: 813 kJ/mol
Entropy at 298.15 K (vibrations below 60 cm^-1 counted as 60): 603.8 J/(mol K)
Rotational constants (GHz): 0.653, 0.208, 0.194

38
N#C[C@]12S[C@@H](CCC(N)=O)C[C@H]1CC[C@]2(CN)[N+](=O)[O-]
N -0.026 3.312 1.033
H -0.574 0.240 3.463
C -0.210 0.948 0.211
C -0.229 -3.034 -0.243
O 0.631 4.264 1.412
H 1.539 0.589 2.265
O -1.230 3.322 0.837
C 0.716 1.986 0.886
H -1.167 1.820 2.971
H 2.612 1.342 0.184
H 2.576 3.364 -1.462
O -1.800 -3.853 -2.773
H -0.368 -1.540 2.025
H 0.550 -3.276 0.484
N -0.714 -1.967 -3.396
H 1.154 -2.802 -1.897
H -2.062 -1.590 1.527
H 1.598 2.110 -1.827
C -1.086 -1.161 1.294
H -2.145 0.727 1.174
C -0.849 -3.103 -2.659
H -1.393 -1.324 -0.829
H -0.055 -1.260 -3.120
C 2.030 2.270 0.178
C -0.977 1.401 -0.950
H -1.507 -1.678 -3.942
C -0.566 0.969 2.655
N -1.587 1.610 -1.912
C 0.849 1.432 2.305
N 1.785 2.828 -1.140
H -1.100 -3.650 -0.015
S 0.790 -0.473 -0.389
C -0.627 -1.578 -0.092
H 0.496 -4.431 -1.715
H 2.570 3.000 0.775
C 0.256 -3.371 -1.655
H 1.252 2.181 2.984
C -1.131 0.374 1.351

### N#C[C@]12SCC[C@]1(Br)C[C@H](S)[C@@]2(O)S(N)(=O)=O, C8H11BrN2O3S3

Vibrational wavenumbers, cm⁻¹: 56, 58, 95, 111, 117, 129, 151, 166, 174, 189, 235, 258, 274, 293, 314, 322, 339, 341, 355, 370, 440, 452, 457, 477, 490, 506, 521, 546, 569, 582, 638, 660, 677, 700, 785, 829, 865, 880, 912, 928, 962, 970, 974, 1009, 1040, 1077, 1086, 1091, 1122, 1157, 1164, 1180, 1202, 1216, 1240, 1271, 1286, 1318, 1341, 1343, 1391, 1420, 1483, 1491, 1503, 1588, 2270, 2694, 3050, 3082, 3092, 3111, 3137, 3144, 3155, 3527, 3599, 3645
Zero-point energy: 519 kJ/mol
Entropy at 298.15 K (vibrations below 60 cm^-1 counted as 60): 555.2 J/(mol K)
Rotational constants (GHz): 0.393, 0.289, 0.283

28
N#C[C@]12SCC[C@]1(Br)C[C@H](S)[C@@]2(O)S(N)(=O)=O
H -1.035 -1.019 -2.539
S 1.840 -2.110 -1.928
C -0.735 -1.229 1.340
H 2.843 0.592 2.140
H 1.839 1.961 2.105
H -3.256 0.801 1.932
C -2.660 1.126 1.084
H 2.164 -1.808 0.276
N 2.561 1.426 1.644
H -0.900 -2.015 -1.074
S 2.247 1.164 0.072
S -0.915 1.377 1.652
H -3.435 0.345 -0.800
Br -1.128 1.741 -1.637
C -0.367 0.001 0.606
O 1.667 2.354 -0.445
C -0.685 -1.036 -1.511
C -2.691 0.075 -0.055
H 2.954 -1.393 -2.130
O 3.414 0.592 -0.521
H -3.012 2.094 0.738
O 1.702 -1.191 0.870
H 1.036 0.122 -2.078
H -2.934 -0.907 0.346
C -1.291 0.055 -0.639
C 1.074 -0.240 0.066
N -1.115 -2.166 1.903
C 0.820 -0.712 -1.414

### N#C[C@]12SCC[C@]1(Br)C[C@@H](S)[C@]2(O)S(N)(=O)=O, C8H11BrN2O3S3
'''
This VAWT blade set has blades with a height of 29cm and an outside diameter of around 40.5cm. This gives a swept area of 0.12 square metres. The amount of power in the wind is given by:
* find out more about this wind power calculation here.
Therefore, in a 5 m/s wind (average wind speed in a pretty good location), there is 0.5 * 1.23 (at sea level) * 0.12 * (5x5x5) = 9 Watts of wind energy hitting the blades. In a (quite strong) 10 m/s wind, 74 Watts of wind energy are hitting the blades.
Not all of that wind power can be converted into electrical power because of the Betz limit and the inefficiencies in the generator and bearings etc – so we will assume that one-third of the power can be turned into electricity. Therefore a wind turbine generator made with these small VAWT blades will generate no more than 3 Watts of electricity in a 5 m/s (11mph) wind, and a quite decent 25 Watts in a 10 m/s (22mph) wind.
The design of these blades can of course be scaled up within the limits of the materials used and the quality of the construction. Making the blades 3 times longer than 29cm for example should cause no problems with 1mm aluminium sheet, and therefore the power output (attached generator permitting) would be three times higher giving a more useful wind turbine battery charger.